Assignment Task

/*
Crystal structures (computed, machine-learned potential, ±0.03 eV/atom)

Cu2BO6
Space group Pnma (No. 62), 36 atoms in the conventional cell
Cell: a = 8.390 Å, b = 6.761 Å, c = 6.401 Å
Cu ×8 at 0.2330 0.4895 0.6138; neighbours 5 O at 1.93–2.41 Å
B ×4 at 0.0530 0.7500 0.3562; neighbours 3 O at 1.36–1.39 Å
O ×8 at 0.1345 0.5716 0.3543; neighbours 1 B at 1.39 Å, 2 Cu at 1.94 Å
O ×4 at 0.3450 0.7500 0.5932; neighbours 1 O at 1.39 Å, 2 Cu at 2.00 Å
O ×4 at 0.3910 0.2500 0.4262; neighbours 1 O at 1.30 Å, 2 Cu at 2.41 Å
O ×4 at 0.3909 0.7500 0.1343; neighbours 1 B at 1.36 Å, 2 Cu at 1.93 Å
O ×4 at 0.5118 0.2500 0.2983; neighbours 2 O at 1.30–1.39 Å
Volume 90.8 Å³ per formula unit, formation energy -0.929 eV/atom

KSrBiZrO6
Space group F-43m (No. 216), 40 atoms in the conventional cell
Cell: a = 8.240 Å
K ×4 at 0.0000 0.0000 0.5000; neighbours 12 O at 2.91 Å
Sr ×4 at 0.0000 0.0000 0.0000; neighbours 12 O at 2.91 Å
Zr ×4 at 0.7500 0.2500 0.7500; neighbours 6 O at 2.06 Å
Bi ×4 at 0.2500 0.2500 0.7500; neighbours 6 O at 2.06 Å
O ×24 at 0.9996 0.7500 0.7500; neighbours 1 Bi at 2.06 Å, 1 Zr at 2.06 Å, 2 Sr at 2.91 Å, 2 K at 2.91 Å
Volume 139.9 Å³ per formula unit, formation energy -2.462 eV/atom

MgV6O5F19
Space group P1 (No. 1), 31 atoms in the conventional cell
Cell: a = 5.209 Å, b = 5.308 Å, c = 15.333 Å, α = 89.90 °, β = 80.48 °, γ = 88.17 °
Mg ×1 at 0.5016 0.2719 0.4995; neighbours 4 F at 1.85–1.89 Å
V ×1 at 0.9520 0.9528 0.9923; neighbours 2 O at 1.57–2.38 Å, 4 F at 1.73–1.94 Å
V ×1 at 0.1698 0.4844 0.7026; neighbours 1 O at 1.65 Å, 5 F at 1.76–2.11 Å
V ×1 at 0.3474 0.9837 0.3026; neighbours 4 F at 1.69–1.91 Å, 2 O at 1.91–2.06 Å
V ×1 at 0.4580 0.4391 0.0027; neighbours 2 O at 1.57–2.38 Å, 4 F at 1.73–1.94 Å
V ×1 at 0.6530 0.0002 0.7001; neighbours 5 F at 1.68–1.90 Å, 1 O at 1.93 Å
V ×1 at 0.8591 0.4364 0.2988; neighbours 2 O at 1.63–1.67 Å, 4 F at 1.74–2.32 Å
O ×1 at 0.6669 0.2085 0.2843; neighbours 2 V at 1.63–2.06 Å
O ×1 at 0.1424 0.2885 0.3064; neighbours 2 V at 1.67–1.91 Å
O ×1 at 0.2989 0.1950 0.0274; neighbours 2 V at 1.57–2.38 Å
O ×1 at 0.7216 0.7952 0.9694; neighbours 2 V at 1.57–2.38 Å
O ×1 at 0.4100 0.2861 0.7168; neighbours 2 V at 1.65–1.93 Å
F ×1 at 0.7945 0.2811 0.9735; neighbours 2 V at 1.90–1.94 Å
F ×1 at 0.5592 0.7015 0.3170; neighbours 2 V at 1.87–2.05 Å
F ×1 at 0.1508 0.9985 0.8913; neighbours 1 V at 1.74 Å
F ×1 at 0.2785 0.4877 0.5737; neighbours 1 Mg at 1.85 Å, 1 V at 1.96 Å
F ×1 at 0.3715 0.9625 0.1917; neighbours 1 V at 1.69 Å
F ×1 at 0.9887 0.5404 0.8087; neighbours 1 V at 1.76 Å
F ×1 at 0.3586 0.0597 0.4233; neighbours 1 Mg at 1.88 Å, 1 V at 1.91 Å
F ×1 at 0.5322 0.5314 0.1037; neighbours 1 V at 1.73 Å
F ×1 at 0.9363 0.2186 0.6793; neighbours 2 V at 1.89–1.96 Å
F ×1 at 0.8792 0.7272 0.6647; neighbours 2 V at 1.86–2.11 Å
F ×1 at 0.0597 0.7968 0.3340; neighbours 2 V at 1.82–2.32 Å
F ×1 at 0.4542 0.4814 0.8908; neighbours 1 V at 1.73 Å
F ×1 at 0.6344 0.0481 0.5787; neighbours 1 Mg at 1.89 Å, 1 V at 1.90 Å
F ×1 at 0.9364 0.5666 0.1942; neighbours 1 V at 1.74 Å
F ×1 at 0.6703 0.9847 0.8087; neighbours 1 V at 1.68 Å
F ×1 at 0.7588 0.4444 0.4262; neighbours 1 Mg at 1.86 Å, 1 V at 1.94 Å
F ×1 at 0.8649 0.0234 0.1039; neighbours 1 V at 1.73 Å
F ×1 at 0.1726 0.6860 0.0211; neighbours 2 V at 1.89–1.94 Å
F ×1 at 0.3635 0.7934 0.7080; neighbours 2 V at 1.88–1.96 Å
Volume 417.9 Å³ per formula unit, formation energy -2.790 eV/atom
*/

Your task is to write a simple blogging application. Unlike the earlier blog assignments, this time you will build a rich, client-side application using Flapjax.

Your blog must meet the following requirements:

Setting Up the Web Server

We provide a PLT Web Server application to provide server-side storage. Download and extract the application. To run it, from the root directory of the extracted files, execute:

mzscheme -tmv
Visit http://localhost:8080/ to ensure the web server is running.

The package includes:

Writing Flapjax Applications

Other than server-side storage (detailed below), your blog is a client-side application. Therefore, your code should reside in web-root/htdocs as "static" content (from the server's perspective).

You must write your blog with Flapjax as a library (i.e. do not use the Flapjax compiler). You may use the demos in web-root/htdocs as templates for your application.

More examples are available online. There are multiple versions of the source code for these examples. Since you are not using the Flapjax compiler, you should see the code that is "unobtrusive JavaScript with the Flapjax library." The full Flapjax API is documented online.

Server Storage

You must store your blog on the server with the persistence service that the web server provides. Note that the service does not commit data to disk, so information is lost if you restart the server.

The best way to learn how to use the storage service is by studying the demo web-root/htdocs/save.html found in the support code. You should read the following description of the storage service along with the demo.


The generic getWebServiceObject_e allows you to treat a web service as an event stream transformer. That is, the client sends the server a stream of requests, the server processes them and returns a stream of responses:
getWebServiceObject_e :: requestE -> responseE

A request has the form

The page is interrupted here by a data listing:
____________
# Bond lengths by coordination number (calculated, machine-learned potential)

- Cs(I)–I: neighbours 6, average length, median 3.50 Å, average length, middle 80% 3.47–3.81 Å, crystals 11, example Cs3ScI6
- Cs(I)–I: neighbours 8, average length, median 3.89 Å, average length, middle 80% 3.82–4.03 Å, crystals 15, example Cs2CdI4
- Cs(I)–I: neighbours 9, average length, median 4.03 Å, average length, middle 80% 3.95–4.08 Å, crystals 8, example CsSr2I5
- Cs(I)–I: neighbours 12, average length, median 4.28 Å, average length, middle 80% 4.07–4.49 Å, crystals 26, example Cs2RbAlI6

# Lowest-energy products of mixtures of solids, 0 K

CsI + TbI3: no products of lower energy found
Np2O5 + ZrO2: no products of lower energy found
Ag2S + MnS: no products of lower energy found
3 TaBr5 + 5 Pr = 3 Ta + 5 PrBr3   -597 ± 10 kcal/mol

# Polymorphs of Cs3Sb2I9 (±9 kJ/mol)

A) P-3m1, 614.7 Å³ per formula unit, energy above the lowest 6.8 kJ/mol; a = 8.315 Å, c = 10.267 Å
   Cs (0.000, 0.000, 0.000): 12 I at 4.16–4.23 Å
   Cs (0.667, 0.333, 0.674): 12 I at 4.12–4.19 Å
   Sb (0.667, 0.333, 0.191): 6 I at 2.86–3.10 Å
   I (0.500, 0.500, 0.000): 2 Sb at 3.10 Å, 4 Cs at 4.12–4.16 Å
   I (0.165, 0.835, 0.660): 1 Sb at 2.86 Å, 4 Cs at 4.16–4.23 Å
B) P6_3/mmc, 606.7 Å³ per formula unit, energy above the lowest 0.0 kJ/mol; a = 8.239 Å, c = 20.639 Å
   Cs (0.333, 0.667, 0.580): 12 I at 4.11–4.17 Å
   Cs (0.000, 0.000, 0.750): 12 I at 4.12–4.21 Å
   Sb (0.333, 0.667, 0.344): 6 I at 2.87–3.16 Å
   I (0.836, 0.671, 0.581): 1 Sb at 2.87 Å, 4 Cs at 4.11–4.21 Å
   I (0.017, 0.508, 0.750): 2 Sb at 3.16 Å, 4 Cs at 4.12–4.17 Å

# Cs2RBiI6, R = Cu, Ag and Au, space group Fm-3m (No. 225) (±0.7 kcal/mol per atom)

| compound | a (Å) | volume per formula unit (Å³) | formation energy from the elements (kcal/mol) |
| --- | --- | --- | --- |
| Cs2CuBiI6 | 11.716 | 402.1 | -217 |
| Cs2AgBiI6 | 11.939 | 425.5 | -220 |
| Cs2AuBiI6 | 11.875 | 418.7 | -196 |


Crystal structures (computed, machine-learned potential, ±1.2 kcal/mol per atom)

PrCuSi
Space group P-6m2 (No. 187), 3 atoms in the conventional cell
Cell: a = 4.126 Å, c = 4.114 Å
Pr ×1 at 0.0000 0.0000 0.5000; neighbours 6 Cu at 3.15 Å, 6 Si at 3.15 Å, 8 Pr at 4.11 Å
Cu ×1 at 0.3333 0.6667 0.0000; neighbours 3 Si at 2.38 Å, 6 Pr at 3.15 Å
Si ×1 at 0.6667 0.3333 0.0000; neighbours 3 Cu at 2.38 Å, 6 Pr at 3.15 Å
Volume 60.6 Å³ per formula unit, formation energy −44 kcal/mol
Same arrangement of atoms: PrCuGe, LaAgSi, YNiAs, EuPtP

Tm4Fe
Space group P-1 (No. 2), 10 atoms in the conventional cell
Cell: a = 5.748 Å, b = 6.576 Å, c = 7.175 Å, α = 103.22 °, β = 101.10 °, γ = 91.37 °
Tm ×2 at 0.1566 0.8364 0.1193; neighbours 3 Fe at 2.82–3.27 Å, 12 Tm at 3.37–4.55 Å
Tm ×2 at 0.2825 0.9016 0.6273; neighbours 2 Fe at 2.83–2.93 Å, 14 Tm at 3.37–4.41 Å
Tm ×2 at 0.2217 0.3796 0.3239; neighbours 1 Fe at 2.73 Å, 13 Tm at 3.28–4.20 Å
Tm ×2 at 0.6900 0.5746 0.2019; neighbours 2 Fe at 2.69–3.00 Å, 12 Tm at 3.21–4.41 Å
Fe ×2 at 0.5827 0.8427 0.9707; neighbours 1 Fe at 2.28 Å, 8 Tm at 2.69–3.27 Å
Volume 129.2 Å³ per formula unit, formation energy 4 kcal/mol

Sr8Mn3N8
Space group C2/m (No. 12), 38 atoms in the conventional cell
Cell: a = 18.713 Å, b = 5.290 Å, c = 7.528 Å, β = 106.43 °
Sr ×4 at 0.0288 0.0000 0.2563; neighbours 5 N at 2.65–2.71 Å
Sr ×4 at 0.3304 0.0000 0.5300; neighbours 5 N at 2.60–2.75 Å
Sr ×4 at 0.3987 0.0000 0.0455; neighbours 5 N at 2.56–3.27 Å
Sr ×4 at 0.1990 0.0000 0.8029; neighbours 5 N at 2.65–2.74 Å
____________

{ url: url-string, 
  fields: { field-name: field-value, ... }, 
  request: 'post', 
  serviceType: 'jsonLiteral', 
  asynchronous: true | false }
The url specifies the address of the service you are accessing. fields is an object that specifies the "arguments" to send the service. The field-values must be flat Javascript values. (If you set a field-value to an object, it will be marshalled as the string "[Object object]".) You may specify 'get' instead of 'post' as the request type. However, HTTP GET requests are prone to caching, which is usually unacceptable for reactive applications.

responseE is an event stream of responses from the server. A response is an arbitrary Javascript value produced by the service.

PLT Web Server Persistence Service

The web server provides a simple persistence service for storing values and lists of values. Values on the server are referenced by a user-defined identifier. The shape of requests to store / retrieve values and lists is detailed below.

Note that you are free to alter the storage interface or to augment it to store different data structures. If you are interested, contains the implementation of server storage and there are 10 lines in that link services' urls with their implementations.

Associating Stored Data with IP Addresses

The web service also allows you to associate values with IP addresses. The interface for doing so is essentially the same as the interface for storing values and lists. The only difference is that we prefix 'ip/' to the URLs of the requests above to store / retrieve values from address-bound storage.


A single member of your team should handin the assignment. From the directory containing the files for the assignment you wish to hand in, execute

/course/cs173/bin/cs173handin flapjax